== Request ==
One line below contains "8.442 Å,". Quote it in full.

== Material ==
=====
Relaxed crystal structure (calculated, from a machine-learned potential, ±0.03 eV per atom)

Li4Mn5O10
Space group P-1 (No. 2), 19 atoms in the conventional cell
Cell: a = 4.981 Å, b = 5.045 Å, c = 7.739 Å, α = 73.17 °, β = 75.32 °, γ = 79.78 °
Li ×2 at 0.2055 0.4985 0.6022; neighbours 6 O at 2.09–2.17 Å
Li ×2 at 0.6147 0.4998 0.8135; neighbours 6 O at 2.02–2.27 Å
Mn ×1 at 0.5000 0.0000 0.5000; neighbours 6 O at 1.90–1.93 Å, 2 Mn at 2.81 Å
Mn ×2 at 0.8999 0.9941 0.7011; neighbours 6 O at 1.88–2.28 Å, 2 Mn at 2.81 Å
Mn ×2 at 0.7022 0.9943 0.1002; neighbours 6 O at 1.89–2.25 Å, 1 Mn at 2.82 Å
O ×2 at 0.1737 0.2328 0.4389; neighbours 3 Mn at 1.91–2.28 Å, 3 Li at 2.14–2.16 Å
O ×2 at 0.2698 0.7986 0.7234; neighbours 3 Mn at 1.93–1.99 Å, 2 Li at 2.10–2.19 Å
O ×2 at 0.9648 0.2219 0.8373; neighbours 3 Mn at 1.88–2.24 Å, 2 Li at 2.05–2.17 Å
O ×2 at 0.5692 0.2298 0.6359; neighbours 3 Mn at 1.90–2.25 Å, 3 Li at 2.09–2.27 Å
O ×2 at 0.6243 0.7749 0.9562; neighbours 3 Mn at 1.89–2.21 Å, 2 Li at 2.02–2.14 Å
Volume 178.9 Å³ per formula unit, formation energy -40.65 eV per formula unit

* * *

Relaxed crystal structures (±3 kJ/mol per atom)

### Li7Mn17O32
Space group I-4 (No. 82), 112 atoms in the conventional cell
Cell: a = 8.081 Å, c = 17.215 Å
Li ×8 at 0.2435 0.2504 0.3735
Li ×2 at 0.5000 0.5000 0.5000
Li ×2 at 0.0000 0.5000 0.7500
Li ×2 at 0.5000 0.0000 0.7500
Mn ×8 at 0.6222 0.6242 0.6838
Mn ×8 at 0.6268 0.3713 0.8064
Mn ×8 at 0.3764 0.1267 0.5599
Mn ×8 at 0.6207 0.1235 0.4329
Mn ×2 at 0.0000 0.0000 0.5000
O ×8 at 0.6087 0.3893 0.6830
O ×8 at 0.6144 0.1136 0.5464
O ×8 at 0.3884 0.1085 0.4334
O ×8 at 0.3670 0.8603 0.3213
O ×8 at 0.3658 0.6384 0.4285
O ×8 at 0.1425 0.6366 0.3148
O ×8 at 0.8884 0.1151 0.7038
O ×8 at 0.8612 0.8570 0.5672
Volume 562.1 Å³ per formula unit, formation energy -11272 kJ/mol

---

### Li13Mn8O24
Space group C2 (No. 5), 90 atoms in the conventional cell
Cell: a = 4.911 Å, b = 8.442 Å, c = 18.881 Å, β = 95.74 °
Li ×4 at 0.7426 0.2499 0.2488
Li ×4 at 0.3770 0.7531 0.6251
Li ×2 at 0.5000 0.2591 0.5000
Li ×2 at 0.5000 0.3998 0.0000
Li ×2 at 0.5000 0.7497 0.0000
Li ×4 at 0.7452 0.0932 0.7506
Li ×4 at 0.7543 0.9054 0.2494
Li ×2 at 0.5000 0.5976 0.5000
Li ×2 at 0.5000 0.0994 0.0000
Mn ×4 at 0.6265 0.0810 0.3743
Mn ×4 at 0.1247 0.0814 0.8757
Mn ×4 at 0.1304 0.9174 0.3745
Mn ×4 at 0.6247 0.9177 0.8757
O ×4 at 0.2829 0.7465 0.4296
O ×4 at 0.4633 0.2493 0.3160
O ×4 at 0.2719 0.2495 0.9338
O ×4 at 0.5718 0.9264 0.6827
O ×4 at 0.4813 0.7495 0.8182
O ×4 at 0.6764 0.0739 0.5726
O ×4 at 0.0826 0.9370 0.1810
O ×4 at 0.1655 0.9301 0.5710
O ×4 at 0.1653 0.0615 0.0677
O ×4 at 0.6652 0.9376 0.0677
O ×4 at 0.0735 0.0703 0.6826
O ×4 at 0.5826 0.0620 0.1810
Volume 389.5 Å³ per formula unit, formation energy -8734 kJ/mol
=====

== Reply ==
Cell: a = 4.911 Å, b = 8.442 Å, c = 18.881 Å, β = 95.74 °